Dr. Norma Tiedemann
Research Assistant, Section: Social Law related to Rehabilitation and Disability Law
- Telephone
- +49 561 804-7359
- norma.tiedemann[at]uni-kassel[dot]de
- Website
- Dr. Norma Tiedemann
- Location
- Arnold-Bode-Straße 10
34127 Kassel
- Room
- Arnold-Bode 10, Raum 1314
Post-Yugoslav municipalism: dis/obedient democratic initiatives in Zagreb and Belgrade (2024). South East Europe Review (SEER). Journal for Labour and Social Affairs in Eastern Europe: pdf for download.
Ecological Uprisings in the European Periphery: Serbian Environmental Movements against Authoritarian Extractivism (2024). Journal for Development Policy. pdf for download.
Dis/obedient democracy and contested patronage statehood in Southeast Europe. A conjunctural analysis of the municipalist platforms in Zagreb and Belgrade (2024). Frankfurt: Campus.
From municipalism to the Green-Left Party. In Serbia, the municipalist alliance "Ne Da(vi)mo Beograd" becomes a party - and a democratic thorn in the authoritarian state apparatus (2023). Común #8. magazine for urban political interventions. comun-magazin. org/vom-munizipalismus-zur-gruen-linken-partei/
The Manifestation of Authoritarian Populism in Europe: Challenging the Fragile Compromises of Liberal Democracy (2022, with Heiko Bolldorf, Daniela Caterina, Nikolai Huke, Benjamin Opratko, Felix Syrovatka). In: The Crisis and Future of Democracy (Ada-Charlotte Regelmann, ed.). Brussels: Rosa Luxemburg Foundation. S.18-69. pdf for download.
Interrupting the neoliberal masculine state machinery? Strategic selectivities and municipalist practice in Barcelona and Zagreb (2022, with Martin Sarnow). Urban Studies. doi. org/10.1177/00420980221101454
Cautious awakening. Social movements turn against the national-conservative government policy in Serbia (2022). Jungle World, May 2022. jungle. world/artikel/2022/19/vorsichtiger-aufbruch?fbclid=IwAR1LET-MJwWPT1hECQrIaWCS7McLTlZWjhTviGYvOAhhaF--q_OrbRF4YB8
The article is interrupted here by calculated results:
## Crystal structure (computed, from a machine-learned potential, ±1.2 kcal/mol per atom)

### Yb2InGe2
Space group P4/mbm (No. 127), 10 atoms in the conventional cell
Cell: a = 7.236 Å, c = 4.299 Å
Yb ×4 at 0.8248 0.3248 0.5000; neighbours 6 Ge at 2.98–3.07 Å, 4 In at 3.43 Å, 7 Yb at 3.58–4.30 Å
In ×2 at 0.5000 0.5000 0.0000; neighbours 4 Ge at 2.87 Å, 8 Yb at 3.43 Å
Ge ×4 at 0.6225 0.1225 0.0000; neighbours 1 Ge at 2.51 Å, 2 In at 2.87 Å, 6 Yb at 2.98–3.07 Å
Volume 112.5 Å³ per formula unit, formation energy -75 kcal/mol


# Lowest-energy products of mixtures of solids, 0 K (computed)

TaBr5 + ZrBr4: no products of lower energy found
PrI3 + 3 Na → Pr + 3 NaI   −2.85 ± 0.14 eV
OsTe2 + Li2Te: no products of lower energy found
3 FeBr2 + 2 La → 3 Fe + 2 LaBr3   −11.07 ± 0.2 eV


# Lowest-energy products of mixtures of solids, 0 K (computed)

SbF3 + NiF2: no products of lower energy found
2 LiF + RuF4 -> Li2RuF6   -21 ± 1.5 kcal/mol


BI3 + HfI4: no products of lower energy found
Er2Se3 + P2Se5 → 2 Se + 2 ErSe2 + 2 PSe   -16 ± 40 kJ/mol
SnSe + Zn → Sn + ZnSe   -82 ± 11 kJ/mol
Nd2Se3 + EuSe → Nd2EuSe4   -14 ± 20 kJ/mol
TmBr3 + Zn: no products of lower energy found
CeCl3 + 3 Rb → Ce + 3 RbCl   -249 ± 13 kJ/mol
PrF3 + CrF3: no products of lower energy found
2 MoS2 + 3 Cr → 2 Mo + Cr3S4   -48 ± 30 kJ/mol
GeO2 + Ag: no products of lower energy found
Tb2Se3 + La2Se3: no products of lower energy found


GaCl3 + TcCl4: no products of lower energy found
BN + CrN: no products of lower energy found
FeI2 + AlI3: no products of lower energy found


BN + ErN: no products of lower energy found
HgI2 + 2 Tl → Hg + 2 TlI   -34 ± 2 kcal/mol
(end of the data)
Serbian balancing act: Putin-friendly into the EU? (2022). Blätter für deutsche und internationale Politik, May 2022. www.
Awakening in Zagreb: The new Balkan left (2021). Blätter für deutsche und internationale Politik, July 2021. www.
Solidarity needs imagination - Review of the anthology "Die Stadt als Stätte der Solidarität" by Niki Kubaczek / Monika Mokre (eds.) (2021).,
Fragile Achievements - Review of "Doppelcharakter der Demokratie. Zur Aktualität der politischen Theorie Franz L. Neumanns in der Krise" by Felix Sassmannshausen (2021). www.
'''
Lowest-energy products of mixtures of solids, 0 K (calculated)

SnF4 + NbF5: no products of lower energy found

BeCl2 + PdCl2: no products of lower energy found

3 ZnCl2 + 2 Pm -> 3 Zn + 2 PmCl3
Formation energies (kcal/mol): ZnCl2 -100.4; Pm 0.0; Zn 0.0; PmCl3 -231.9.
ΔE = 3×(0.0) + 2×(-231.9) − 3×(-100.4) − 2×(0.0) ≈ -163 ± 5 kcal/mol

NaI + Er: no products of lower energy found

EuF3 + Pd: no products of lower energy found

ZnBr2 + Sn: no products of lower energy found

As2O5 + 3 K2O -> 2 K3AsO4
Formation energies (kcal/mol): As2O5 -218.1; K2O -83.7; K3AsO4 -363.5.
ΔE = 2×(-363.5) − 1×(-218.1) − 3×(-83.7) ≈ -258 ± 6 kcal/mol

Ga2Te3 + Bi2Te3: no products of lower energy found

---

BiI3 + BeI2: no products of lower energy found
La2O3 + Ni: no products of lower energy found
RuSe2 + Er2Se3: no products of lower energy found
CoBr2 + PbBr2: no products of lower energy found
'''
Populism in the pandemic - The deadly consequences of denying reality (2020, with Nikolai Huke). Der Tagesspiegel, 22.08.2020. www.
Municipalist utopia or parliamentary democracy? A commentary on Paul Sörensen's ZPTh contribution (2020). www.
Ne Da(vi)mo Beograd - Fearless Cities in Serbian (2020). In: Común - Magazine for urban political interventions #3. p.47-49. comun-magazin. org/wp-content/uploads/2020/05/Comun-03-2020.pdf?fbclid=IwAR273RHGJxZg9p1xZcRJbNVVwes-CEy3qD-i7Er5SMoHbru4QCPuhxWS-uA
Authoritarian populism (2020). Carina Book, Nikolai Huke, Norma Tiedemann, Olaf Tietje (eds.). Münster: Westfälisches Dampfboot.
New municipalisms in post-Yugoslav spaces: Democratic ruptures in Zagreb and Belgrade/ Nuevos municipalismos en espacios posyugoslavos: rupturas democráticas en Zagreb y Belgrado. Revista CIDOB d'Afers Internacionals, n.º 123 (diciembre de 2019), p. 93-118. DOI:
Rebel the Crisis? New Municipalisms in South and Southeast Europe (2019, with Martin Sarnow). Research Journal Social Movements. Volume 32, Issue 2. pp. 279-286. www.
Rebellious Cities - Ideas for a Political Future (2019). FAZ, 15.03.2019. Online: https: // #pageIndex_0
Why is municipalism thriving? (2018). In: engagée - political-philosophical interventions, Issue #6/7 on Radical Cities. Online: https: //
"The City belongs to all of us!" Challenging Neoliberal Hegemony by Politicizing Everyday Life - Right to the City Groups in Germany. (2017). New Research in GPE Working Paper No. 02/2017. Department of Social Sciences, University of Kassel. Online:
Space and scale in materialist state theory. The urban dimension of actually existing neoliberalism. (2015). New Research in GPE Working Paper No. 01/2015. Department of Social Sciences, University of Kassel. Online: https: //
"Serbia in Turmoil: Authoritarian Populism in the European Periphery" (2023). Conference of the Society of European Academies in Frankfurt, 27-29.11.2023. The EU in crisis mode: The (new) right in European comparison. Possibilities for political education in times of social polarization
08.12.2021 - Mental illness in (neoliberal) capitalism. Lecture as part of the event series "Mental Health in Studies and Society", AStA of the University of Göttingen.
09.12.2020 - "Neue Munizipalismen in Südosteuropa: mit, in, gegen den Staat?" as part of the event series GrenzKritik Münster. Video recording.
03.05.2019 - Streitbar of the Anne Frank Educational Center, Frankfurt am Main. With Sebastian Winter and Ismail Küpeli. Left-wing populism - opportunities and dangers of left-wing rallies. Video recording.
10.11.2018 - "New municipalisms in Southeast Europe". Panel "Bewegung auf der Straße | im Staat | im Recht -Neue Strukturen und Terrains der Auseinandersetzung" at the annual conference of the Institute for Protest and Movement Research, TU Berlin. protestinstitut. eu/veranstaltungen_uberblick/jahrestagung-2018-der-kontext-lokaler-proteste/
Next comes calculated results. The piece continues afterwards.
# T2Ti2O7 (Fd-3m), T = La, Nd, Gd, Tb, Ho, Er and Lu (calculated, machine-learned potential, ±0.03 eV/atom)

compound	a (Å)	volume per formula unit (Å³)	T–O distance (Å)	formation energy from the elements (eV/atom)
La2Ti2O7	10.386	140.0	2.25	-3.573
Nd2Ti2O7	10.241	134.2	2.22	-3.599
Gd2Ti2O7	10.132	130.0	2.19	-3.616
Tb2Ti2O7	10.096	128.6	2.19	-3.633
Ho2Ti2O7	10.043	126.6	2.17	-3.650
Er2Ti2O7	10.022	125.8	2.17	-3.656
Lu2Ti2O7	9.966	123.7	2.16	-3.640


Mixtures of solids and their lowest-energy products at 0 K (computed, machine-learned potential)

AsCl3 + CeCl3: no products of lower energy found
3 TiTe2 + 4 Ce -> 3 Ti + 2 Ce2Te3   -241 ± 11 kcal/mol

---

H2S + Nd2S3: no products of lower energy found

HfF4 + ThF4: no products of lower energy found

---

Na2Se + SrSe: no products of lower energy found
CrN + Hf3N4: no products of lower energy found

---

WBr6 + 3 GeBr2 → W + 3 GeBr4   -238 ± 30 kJ/mol
Nd2S3 + Ni: no products of lower energy found
BaI2 + GeI2: no products of lower energy found
PrCl3 + HCl: no products of lower energy found
23/24.07.2018 - "The "new" municipalisms - rebellious cities and social movements", with Martin Sarnow, crash course as part of herr*krit - die herrschaftskritische Sommeruni from Kassel. herrkrit. com/die-neuen-munizipalismen-rebellische-staedte-und-soziale-bewegungen-crashkurs/
13.06.2018 - "New Municipalisms - democratic ruptures in neoliberalized nation states?" at the workshop of the Disobedient Democracy project "Who is an Activist? Biographical and Transformative Effects of Protest", Zagreb University. disdem. org/bulletin-board-article/12/
21.06.2017 - Contribution on urban development and struggles for public space at the event "Leerstand, Commons und das Recht auf Stadt" - lecture series "Um_lernen mit Athen", University of Kassel. Audio recording: https: //